Saturday, April 13, 2013

Your thoughts on siblings

I've been trying to figure out, for the last three years, how you create a positive relationship between siblings.  I ask everyone that I know.  Unfortunately, it seems like I don't know that many people who have a really strong relationship with their sibling.  So I keep asking.  

I have one brother.  He's three years older then I am and we are like night and day.  Growing up we were the best friends and worst enemies at the same time.  We got in some all out brawls.  I resented him a lot because he was clearly my moms favorite.  I can't tell you really how he felt about me.  Since we've become adults we've mostly kept to ourselves.  We talk several times a year and see each other maybe once a year.  I don't lean on him or share with him or anything like that.  Mostly I talk to him when I need to discuss something about our parents.  And that makes me sad sometimes.   But I have been lucky enough to find people in my life who feel like my siblings, even if none of the blood in our veins is the same.  So I don't dwell on it.

Hubby has one older brother too.  His relationship is much the same as mine except more complicated.  I'll leave it at that because that's his story to tell, not mine.  Needless to say though, neither of us have stellar sibling relationships and we've spent a lot of time trying to figure out why.  My closets friends have siblings but none of them are really close.  When I meet people who are close with their siblings, I end up asking too many questions I'm sure.  They may feel like I'm interrogating them but I'm just so at a loss.  How does that happen?  Is it something parents create?  Is it just a difference in the family as a whole or the siblings?  I want to know more details, mostly because I want to do everything in my power to help Bean and Birdie really care about each other and want to spend time together.  

So if you are willing, help me out please, and answer a few questions.

1) Do you have any siblings?  Are they the same gender or different?  What is the age difference?

2) What kind of a relationship do you feel like you have with your siblings?  Do you have a clear picture as to how that came about?

3) No matter what kind of relationship you have, do you feel like your parents did do something to foster that or could they have done something to make it different?

4) Feel free to share anything else that you'd like.

I find the whole subject so curious.  I know that there are people out there who talk to their siblings all the time, do things together, and are a regular part of each others lives.  I just don't know those people!  Please help!


  1. I am very close to my siblings. I have an older sister, an older brother and a younger sister and we all see each other a lot and are close. Why? I can think of two reasons. Growing up, we all thought we were our parents favourite - they did a really good job there. Secondly, we have always had a lot of family gatherings that we all go to. We have had our moments as a family, there was a time I didn't talk to my older sister for about a year and my younger sister and I have always had our moments but we always come back together and certainly having kids has made the bond stronger. My husband is the oldest of 4 siblings who are all quite close. He thinks it is mainly because his mum drove a close family environment. I am hoping that helps a little.

    1. I think the favoritism part is so important! I always knew my brother was my moms favorite and it had a profound impact on my relationship with my brother and my mom. So interesting, thank you!

[calculated results, not part of this piece]
# Reactions of solids, 0 K (calculated, machine-learned potential)

2 IrO2 + Pr2O3 → Pr2Ir2O7
Formation energies (eV): IrO2 -2.59; Pr2O3 -18.63; Pr2Ir2O7 -24.38.
ΔE = 1×(-24.38) − 2×(-2.59) − 1×(-18.63) = -0.57 ± 0.18 eV

3 Li2O + UO3 → Li6UO6
Formation energies (eV): Li2O -6.229; UO3 -12.879; Li6UO6 -34.094.
ΔE = 1×(-34.094) − 3×(-6.229) − 1×(-12.879) ≈ -2.53 ± 0.2 eV

Tl2Te + 5 La2Te3 → 2 La5TlTe8
Formation energies (eV): Tl2Te -0.757; La2Te3 -9.143; La5TlTe8 -23.562.
ΔE = 2×(-23.562) − 1×(-0.757) − 5×(-9.143) ≈ -0.65 ± 0.8 eV

2 PuO2 + Rb2O → Rb2Pu2O5
Formation energies (eV): PuO2 -10.82; Rb2O -3.36; Rb2Pu2O5 -25.10.
ΔE = 1×(-25.10) − 2×(-10.82) − 1×(-3.36) = -0.10 ± 0.15 eV

KF + 2 HoF3 → KHo2F7
Formation energies (eV): KF -5.888; HoF3 -17.652; KHo2F7 -41.706.
ΔE = 1×(-41.706) − 1×(-5.888) − 2×(-17.652) ≈ -0.51 ± 0.07 eV

3 AlBr3 + CeBr3 → CeAl3Br12
Formation energies (eV): AlBr3 -5.154; CeBr3 -8.967; CeAl3Br12 -24.598.
ΔE = 1×(-24.598) − 3×(-5.154) − 1×(-8.967) ≈ -0.17 ± 0.12 eV

2 CuO + Er2O3 = Cu2Er2O5   −0.07 ± 0.15 eV
CaTe + Er2Te3 = CaEr2Te4   0.09 ± 0.2 eV
EuSe + Bi2Se3 = EuBi2Se4   0.16 ± 0.2 eV
EuO + ReO2 = EuReO3   −0.33 ± 0.08 eV
In2S3 + 3 Gd2S3 = 2 Gd3InS6   −0.19 ± 0.5 eV
2 ZrF4 + CeF3 = CeZr2F11   0.19 ± 0.1 eV

Sc2S3 + Y2S3 = 2 YScS3   -3 ± 20 kJ/mol
2 XeF2 + SbF5 = Xe2SbF9   -62 ± 8 kJ/mol

3 SiS2 + 2 Sm2S3 = Sm4Si3S12
Formation energies (eV): SiS2 -2.36; Sm2S3 -11.94; Sm4Si3S12 -31.51.
ΔE = 1×(-31.51) − 3×(-2.36) − 2×(-11.94) = -0.55 ± 0.4 eV

AuCl3 + SCl4 = AuSCl7
Formation energies (eV): AuCl3 -1.25; SCl4 -1.16; AuSCl7 -2.86.
ΔE = 1×(-2.86) − 1×(-1.25) − 1×(-1.16) = -0.45 ± 0.2 eV

3 MoO3 + Fe2O3 = Fe2Mo3O12
Formation energies (eV): MoO3 -7.804; Fe2O3 -8.605; Fe2Mo3O12 -31.678.
ΔE = 1×(-31.678) − 3×(-7.804) − 1×(-8.605) ≈ 0.34 ± 0.3 eV

7 Nb2O5 + 3 Li2O = 2 Li3Nb7O19
Formation energies (eV): Nb2O5 -19.887; Li2O -6.229; Li3Nb7O19 -80.295.
ΔE = 2×(-80.295) − 7×(-19.887) − 3×(-6.229) ≈ -2.69 ± 0.7 eV

In2O3 + 3 BaO = Ba3In2O6
Formation energies (eV): In2O3 -9.62; BaO -5.73; Ba3In2O6 -27.59.
ΔE = 1×(-27.59) − 1×(-9.62) − 3×(-5.73) = -0.78 ± 0.18 eV

3 MoO3 + Lu2O3 = Lu2Mo3O12
Formation energies (eV): MoO3 -7.804; Lu2O3 -19.872; Lu2Mo3O12 -44.361.
ΔE = 1×(-44.361) − 3×(-7.804) − 1×(-19.872) ≈ -1.08 ± 0.3 eV

UO3 + Ce2O3 = Ce2UO6
Formation energies (eV): UO3 -12.88; Ce2O3 -18.76; Ce2UO6 -34.34.
ΔE = 1×(-34.34) − 1×(-12.88) − 1×(-18.76) = -2.70 ± 0.15 eV

2 LiF + RuF4 = Li2RuF6
Formation energies (eV): LiF -6.424; RuF4 -8.230; Li2RuF6 -21.975.
ΔE = 1×(-21.975) − 2×(-6.424) − 1×(-8.230) ≈ -0.90 ± 0.07 eV

  2. It's interesting to read this post, because I have the same issues, and I've always wanted to make sure that I did everything I could to have my children be close. Here's my answers:

    1) Do you have any siblings? Yes, 2. Are they the same gender or different? Both Brothers. What is the age difference? Both older than me, one is 4 years, one is 10 years older

    2) What kind of a relationship do you feel like you have with your siblings? Not very close Do you have a clear picture as to how that came about? Yes and No. My oldest brother is a half brother, so mainly lived with his mom about an hour and a half away. I saw him regularly, but being that our age difference was so large and we didn't live together is why I think we're not that close. We mostly keep in contact through my parents (we share a dad). The other brother is my full brother, and like you we had our love/hate times through out our childhood. We had many times where we would physically go after each other. I think part of it was he was too smart for his own good, and felt that I was my mom's favorite (we spent a lot of time together doing my activities). He is now an addict of 20 years, and that's just not the lifestyle I want around my children on a regular basis (see my addiction post from a couple of weeks ago). Plus he lives in Colorado while I'm in Ohio.

    3) No matter what kind of relationship you have, do you feel like your parents did do something to foster that or could they have done something to make it different? My dad wasn't really involved in our lives (yes, my parents are still married and he was there physically while we were growing up but not emotionally). I think if he had been more involved it would have helped a lot. Other than that I think it's just our different personalities and life choices that keep us not too close.

    4) Feel free to share anything else that you'd like.
    The last couple of years have been better, we talk much more often than we have in a long time (but still probably only a half dozen or so times a year, give or take). I think for me it's having children that has helped out. I kind of think it's what did it for him too.

    For what it's worth - K was very close with his one brother. Part of it was K's personality; he's the peacekeeper. I don't think his parents really did anything to foster it, I think part of it was that he was 1 of 4 (all full siblings so all lived together) and they had to share their parents attention in a different way, and I honestly wonder if that had something to do with their closeness.
    Sorry for the book!!

    1. I love the book! I find it all so interesting and helpful. I am probably too obsessed with this, but I just really hope our girls are able to have a good relationship with each other. And I'm willing to do whatever I can to help that. I can relate to a lot of what you said. I don't have the same circumstances, but a lot of the outcomes are the same. Especially what you said about your dad and life choices. I certainly hope that because the make up of our family is different (hubby is very involved), then the outcomes might be different. I also feel like it seems like families with more kids have stronger sibling relationships (although I could be totally off base there). That's one of the reasons I started out wanting a whole bunch of kids!

  3. I am an only child, so I have no idea. I do hope that growing up together, close in age, both my boys will forge a strong relationship and they will be best friends, since the rest of the family will be far away and most probably won't care. I can only hope and wish and pray.

    1. That's how I feel too Mina. We don't have a big extended family so I'm hoping that our girls will really be there for each other. Hope you're doing well!

Pasted in at this point: a data listing
____________
## Crystal structures (calculated, machine-learned potential, ±3 kJ/mol per atom)

### Os4C16NO12
Space group P1 (No. 1), 132 atoms in the conventional cell
Cell: a = 10.815 Å, b = 12.313 Å, c = 16.386 Å, α = 83.33 °, β = 86.69 °, γ = 88.05 °
Os: neighbours 3 to 4 C at 1.86–2.12 Å, 3 Os at 2.57–3.11 Å
C: neighbours 0 to 1 O at 1.14 Å, 0 to 3 Os at 1.86–2.12 Å, 0 to 3 C at 1.22–1.64 Å, 0 to 1 N at 1.16–1.39 Å
N: neighbours 1 to 2 C at 1.16–1.39 Å
O: neighbours 1 C at 1.14 Å
Volume 540.7 Å³ per formula unit, formation energy -569 kJ/mol

### Cs2IBrCl6
Space group Fm-3m (No. 225), 40 atoms in the conventional cell
Cell: a = 11.022 Å
Cs ×8 at 0.7500 0.7500 0.7500; neighbours 12 Cl at 3.90 Å
I ×4 at 0.5000 0.0000 0.0000; neighbours 6 Cl at 2.55 Å
Br ×4 at 0.0000 0.0000 0.0000
Cl ×24 at 0.2685 0.5000 0.5000; neighbours 1 I at 2.55 Å, 4 Cs at 3.90 Å
Volume 334.7 Å³ per formula unit, formation energy -896 kJ/mol

### Nd12Zr12O37
Space group P1 (No. 1), 61 atoms in the conventional cell
Cell: a = 7.448 Å, b = 7.468 Å, c = 18.360 Å, α = 89.68 °, β = 89.84 °, γ = 60.34 °
Nd: neighbours 6 to 8 O at 2.26–2.74 Å
Zr: neighbours 4 to 6 O at 2.02–2.35 Å
O: neighbours 0 to 4 Nd at 2.26–2.74 Å, 0 to 4 Zr at 2.02–2.35 Å
Volume 887.4 Å³ per formula unit, formation energy -21091 kJ/mol

### Nd2ZrS5
Space group Pnma (No. 62), 32 atoms in the conventional cell
Cell: a = 11.380 Å, b = 7.979 Å, c = 7.268 Å
Nd ×8 at 0.6743 0.4999 0.5443; neighbours 9 S at 2.85–3.58 Å
Zr ×4 at 0.5091 0.7500 0.0748; neighbours 7 S at 2.54–2.70 Å
S ×8 at 0.4179 0.9630 0.8275; neighbours 2 Zr at 2.54–2.68 Å, 3 Nd at 2.91–3.58 Å
S ×4 at 0.6887 0.7500 0.8476; neighbours 1 Zr at 2.63 Å, 4 Nd at 2.91–2.98 Å
S ×4 at 0.5039 0.7500 0.4462; neighbours 1 Zr at 2.70 Å, 4 Nd at 2.85–2.87 Å
S ×4 at 0.2903 0.7500 0.1730; neighbours 1 Zr at 2.59 Å, 4 Nd at 2.87–2.89 Å
Volume 165.0 Å³ per formula unit, formation energy -1723 kJ/mol

---

## Crystal structures (±5 kJ/mol per atom)

V3NS2O12
Space group P2_1/m (No. 11), 72 atoms in the conventional cell
Cell: a = 7.114 Å, b = 19.197 Å, c = 7.806 Å, β = 94.50 °
V ×2 at 0.3379 0.2500 0.5766; neighbours 6 O at 1.57–2.34 Å
V ×4 at 0.2310 0.4150 0.3687; neighbours 5 O at 1.63–2.22 Å
V ×4 at 0.9718 0.3211 0.7451; neighbours 6 O at 1.57–2.47 Å, 1 V at 2.73 Å
V ×2 at 0.9873 0.2500 0.3599; neighbours 6 O at 1.57–2.36 Å
S ×4 at 0.3777 0.3962 0.7585; neighbours 3 O at 1.51–1.57 Å
S ×4 at 0.7945 0.3964 0.4006; neighbours 3 O at 1.51–1.56 Å
N ×2 at 0.5395 0.2500 0.0521
N ×2 at 0.0000 0.5000 0.0000
O ×2 at 0.4763 0.2500 0.4294; neighbours 1 V at 1.57 Å
O ×4 at 0.3246 0.3602 0.2287; neighbours 1 V at 1.69 Å
O ×4 at 0.3080 0.4800 0.2608; neighbours 1 V at 1.63 Å
O ×4 at 0.8601 0.3310 0.9096; neighbours 1 V at 1.57 Å
O ×2 at 0.0729 0.2500 0.1805; neighbours 1 V at 1.57 Å
O ×4 at 0.4477 0.3234 0.7161; neighbours 1 S at 1.53 Å, 1 V at 1.91 Å
O ×4 at 0.3648 0.4332 0.5788; neighbours 1 S at 1.57 Å, 1 V at 1.86 Å
O ×4 at 0.1744 0.3892 0.7996; neighbours 1 S at 1.51 Å, 1 V at 1.97 Å
O ×4 at 0.8325 0.3892 0.5934; neighbours 1 S at 1.51 Å, 1 V at 1.98 Å
O ×4 at 0.9737 0.4343 0.3438; neighbours 1 S at 1.56 Å, 1 V at 1.86 Å
O ×4 at 0.8090 0.3239 0.3227; neighbours 1 S at 1.53 Å, 1 V at 1.91 Å
O ×4 at 0.1503 0.3150 0.4859; neighbours 4 V at 1.92–2.47 Å
O ×2 at 0.8475 0.2500 0.6242; neighbours 3 V at 1.85–2.36 Å
O ×2 at 0.1394 0.2500 0.8019; neighbours 3 V at 1.84–2.34 Å
Volume 265.7 Å³ per formula unit, formation energy -2352 kJ/mol

---

Fe23B3C3
____________
The piece goes on here.

  4. I have three siblings, two younger sisters and one younger brother.

    I am fairly close with all my siblings. We go through waves, but right now that's talking once or twice a week for an hour or two on the phone (with one sister) to hanging out once a week (a different sister) to coffee/phone dates once every couple of weeks (my brother). Sometimes we're in "closer" places, sometimes less close.

    I think my parents are very much to thank for helping us become close. They both grew up in larger families with very strained relationships to their siblings, and they tried very hard to help us become close. I think some of the most important parts of that were them not showing favoritism, and them constantly encouraging us to be respectful of one another, and to think about one anothers' feelings/thoughts/experiences.

    1. Again, I can't agree enough about the favoritism. This was so helpful, thank you!
